
Psychosocial problems (e.g. aggressive behaviour, fear, anxiety) frequently occur in children and may lead to serious restrictions in daily functioning currently and in later life, and are the major cause of long-term work disability in young adults [13]. Several population-based studies in the Netherlands show that about 20% of all children struggle with psychosocial problems [4, 5]. A study in primary and secondary education showed that 13% of all pupils had internalising problems, 11% had externalising problems and 3% had other behavioural problems [6].

Parenting style and child well-being are closely connected which makes parenting support a suitable way to decrease psychosocial problems in young children. Parents can help to prevent these problems in children by teaching them social skills [7]. Therefore methods for early treatment of psychosocial problems in children by enhancing parenting skills become increasingly available [8], but no evidence-based programmes for parenting support are available that suit the child healthcare. Only a minority of the children (13%) with psychosocial problems is under treatment by youth care or youth mental care [4, 5, 9] whereas early detection and treatment of psychosocial problems in children can improve their prognosis substantially ('the earlier, the better') [4, 10, 11].

In the Netherlands, Preventive Child Healthcare (PCH) offers an ideal opportunity for the early detection of psychosocial problems among preschool children, comparable to community pediatrics in the USA. In this system, child health professionals (further: CHP), i.e. doctors and nurses, working in preventive child healthcare offer routine well-child care clinics, including the early detection and treatment of psychosocial problems to the entire Dutch population [12, 13]. Access is free of charge. This offers an ideal setting to provide parenting support following an evidence-based method of early detection of psychosocial problems in children. For this aim, there is a need for standardised parenting support interventions that are short and suit the competences of CHPs.

'''
## Computed bond strengths (isolated molecules, 298.15 K, from a machine-learned potential, ±0.5 kcal/mol)

### c1c[nH]c(C2CC2)c1

| bond | radicals formed | bond dissociation enthalpy (kcal/mol) |
| --- | --- | --- |
| C-C | [c]1ccc[nH]1 + [CH]1CC1 | 119.9 |
| C-H | [c]1ccc(C2CC2)[nH]1 + [H] (hydrogen atom) | 119.5 |
| C-H | [c]1cc[nH]c1C1CC1 + [H] (hydrogen atom) | 119.3 |
| C-H | [c]1c[nH]c(C2CC2)c1 + [H] (hydrogen atom) | 119.1 |
| C-H | [CH]1CC1c1ccc[nH]1 + [H] (hydrogen atom) | 108.7 |
| C-H | c1c[nH]c([C]2CC2)c1 + [H] (hydrogen atom) | 95.9 |
| N-H | C1=C[N]C(C2CC2)=C1 + [H] (hydrogen atom) | 88.2 |

### c1cc[nH]c1 (pyrrole)

| bond | radicals formed | bond dissociation enthalpy (kcal/mol) |
| --- | --- | --- |
| C-H | [c]1ccc[nH]1 + [H] (hydrogen atom) | 119.8 |
| C-H | [c]1cc[nH]c1 + [H] (hydrogen atom) | 119.3 |
| N-H | C1=C[N]C=C1 + [H] (hydrogen atom) | 95.1 |

### COc1ccc(C)cc1

| bond | radicals formed | bond dissociation enthalpy (kcal/mol) |
| --- | --- | --- |
| C-H | COc1[c]cc(C)cc1 + [H] (hydrogen atom) | 112.4 |
| C-H | COc1c[c]c(C)cc1 + [H] (hydrogen atom) | 112.2 |
| C-C | COc1cc[c]cc1 + [CH3] (methyl radical) | 103.7 |
| C-O | C[O] (methoxy radical) + Cc1cc[c]cc1 | 101.5 |
| C-H | [CH2]Oc1ccc(C)cc1 + [H] (hydrogen atom) | 97.3 |
| C-H | [CH2]c1ccc(OC)cc1 + [H] (hydrogen atom) | 88.9 |
| C-O | [CH3] (methyl radical) + Cc1ccc([O])cc1 | 63.3 |

### Cc1ccc(CF)cc1

| bond | radicals formed | bond dissociation enthalpy (kcal/mol) |
| --- | --- | --- |
| C-H | Cc1[c]cc(CF)cc1 + [H] (hydrogen atom) | 112.6 |
| C-H | Cc1c[c]c(CF)cc1 + [H] (hydrogen atom) | 112.4 |
| C-C | Cc1cc[c]cc1 + [CH2]F | 103.5 |
| C-C | [CH3] (methyl radical) + FCc1cc[c]cc1 | 103.1 |
| C-F | [CH2]c1ccc(C)cc1 + [F] (fluorine atom) | 98.8 |
| C-H | [CH2]c1ccc(CF)cc1 + [H] (hydrogen atom) | 89.2 |
| C-H | Cc1ccc([CH]F)cc1 + [H] (hydrogen atom) | 87.0 |

### NCc1ccc(F)cc1

| bond | radicals formed | bond dissociation enthalpy (kcal/mol) |
| --- | --- | --- |
| C-F | NCc1cc[c]cc1 + [F] (fluorine atom) | 126.7 |
| C-H | NCc1c[c]c(F)cc1 + [H] (hydrogen atom) | 114.8 |
| C-H | NCc1[c]cc(F)cc1 + [H] (hydrogen atom) | 112.8 |
| N-H | [NH]Cc1ccc(F)cc1 + [H] (hydrogen atom) | 100.1 |
| C-C | [CH2]N + Fc1cc[c]cc1 | 96.0 |
| C-H | N[CH]c1ccc(F)cc1 + [H] (hydrogen atom) | 80.9 |
| C-N | [NH2] (amino radical) + [CH2]c1ccc(F)cc1 | 73.3 |

### NCc1ccc(S)cc1

| bond | radicals formed | bond dissociation enthalpy (kcal/mol) |
| --- | --- | --- |
| C-H | NCc1[c]cc(S)cc1 + [H] (hydrogen atom) | 112.7 |
| C-H | NCc1c[c]c(S)cc1 + [H] (hydrogen atom) | 112.5 |
| N-H | [NH]Cc1ccc(S)cc1 + [H] (hydrogen atom) | 100.1 |
| C-C | [CH2]N + Sc1cc[c]cc1 | 95.9 |
| C-S | NCc1cc[c]cc1 + [SH] (sulfanyl radical) | 87.9 |
| C-H | N[CH]c1ccc(S)cc1 + [H] (hydrogen atom) | 80.0 |
| S-H | NCc1ccc([S])cc1 + [H] (hydrogen atom) | 79.6 |
| C-N | [NH2] (amino radical) + [CH2]c1ccc(S)cc1 | 72.4 |
'''

Triple P level 3, the so-called Primary Care Triple P, is such a short intervention but evidence for it after an initial screening on psychosocial problems in children in a preventive child healthcare setting still lacks. The intervention consists of practical advice and coaching on managing a specific behavioural problem during four short, individual consultations (20-30 minutes) with parents and their child by a trained child healthcare nurse. It is part of a multilevel system of early intervention for parents of children who have or are at risk of developing behavioural or emotional problems which aims at preventing and decreasing psychosocial problems in children by providing parenting support [14, 15]. Research showed that Triple P, including level 3, seems promising when compared with a wait-list control group that receives no help [16]. A quasi-experimental study on the effects of Triple P level 3 in the Netherlands [17] showed significant decreases in the emotional and behavioural problems of children just as effects on parental satisfaction, parental efficacy and overall parental sense of competence. However, a randomised controlled trial investigating the effects of parenting support after an evidence-based, initial screening on psychosocial problems in children has never been done before and long-term follow-up data is currently not available.


This paper aims to describe the design of an effectiveness study of a parenting programme for parents of children with mild problem behaviour after an initial screening in routine PCH.



The study is designed as a randomised controlled trial (RCT) with follow-up assessments directly after completion of the intervention, after six months and after twelve months. Eligible families will be randomly assigned to either the Triple P intervention or the care as usual (control) condition. The Medical Ethics Committee of the University Medical Center of Groningen approved the study design, protocols, procedures and informed consent. Participation is voluntary and all participants sign an informed consent form. In order to describe the design of this study, the CONSORT statement is followed [18], a checklist that intends to improve the quality of the reporting of randomised controlled trials.


Eligible participants for the trial will be selected from a community sample of parents of 9-11 year old primary school children in the four northern provinces of the Netherlands, who will be examined during their routine PCH screening,. In the Netherlands, the PCH examines almost all children (>90%) at regular times. The four Northern provinces cover approximately 13% of all Dutch children of this age [19].

Recruitment of study population

Prior to the contact with the PCH, all parents will be asked to complete a screening questionnaire on psychosocial problems in children. As part of the study, we added a baseline questionnaire about parenting behaviour. During routine examination by the PCH, the SDQ (Strengths and Difficulties Questionnaire) [20] total problems score of all children will be computed. Eligible participants, i.e. parents of children with a subclinical SDQ total problems score of 11-13, will be identified and invited by the CHPs to participate in the trial. After informed consent, they will be randomly assigned to the intervention or care as usual group (Figure 1). Families included in the trial will be asked to nominate a primary participating partner who will attend the intervention and complete the accompanying questionnaires. However, both parents are welcome to attend the counseling sessions, which will be carried out at the clinic or at home.

Figure 1
figure 1

What follows is numbers from a calculation that someone left in the article.
/*
# Reaction energies, computed (isolated molecules, 298.15 K, ±0.6 kcal/mol)

{"reaction": "COC(C)CC(Cl)C(=O)O + Cl (hydrogen chloride) = COC(C)CCC(=O)O + ClCl (chlorine)", "reaction_enthalpy_kcal_per_mol": 25.7}
{"reaction": "CNC(=O)CCC(C)OC + O (water) = COC(C)CCC(=O)O + CN (methylamine)", "reaction_enthalpy_kcal_per_mol": 6.5}
{"reaction": "CCC(C)OC + O=C=O (carbon dioxide) = COC(C)CCC(=O)O", "reaction_enthalpy_kcal_per_mol": 5.5}
{"reaction": "CCCC(C)OC + O=CO (formic acid) = COC(C)CCC(=O)O + C (methane)", "reaction_enthalpy_kcal_per_mol": -11.1}
{"reaction": "COC(=O)CCC(C)OC + O (water) = COC(C)CCC(=O)O + CO (methanol)", "reaction_enthalpy_kcal_per_mol": 4.2}
{"reaction": "CC(CCC(=O)O)OCCl + Cl (hydrogen chloride) = COC(C)CCC(=O)O + ClCl (chlorine)", "reaction_enthalpy_kcal_per_mol": 31.5}
{"reaction": "CCCC(=O)O + CCOC = COC(C)CCC(=O)O + C (methane)", "reaction_enthalpy_kcal_per_mol": -6.4}

* * *

# Heats of reaction, computed (isolated molecules, 298.15 K, machine-learned potential, ±0.02 eV)

| reaction | type | ΔH (eV) | ΔG (eV) |
| --- | --- | --- | --- |
| CC=C(C)O + water (O) → CC(O)C(C)O | addition of water to the C=C bond | -0.318 | 0.205 |
| CC=C(C)O + 1,3-butadiene (C=CC=C) → CC1CC=CCC1(C)O | Diels-Alder reaction with 1,3-butadiene | -1.633 | -0.934 |
| CC=C(C)O + chlorine (ClCl) → CC=C(O)CCl + hydrogen chloride (Cl) | chlorination of a saturated carbon | -1.191 | -1.155 |
| CC=C(C)O + hydrogen bromide (Br) → CC(O)C(C)Br | addition of hydrogen bromide to the C=C bond | -0.612 | -0.104 |
| C=CCC(C#CC)=NO + methane (C) → C#CC(CC=C)=NO + ethane (CC) | exchange of groups with methane | 0.354 | 0.362 |
| C=CCC(C#CC)=NO + chlorine (ClCl) → C=CCC(C#CCCl)=NO + hydrogen chloride (Cl) | chlorination of a saturated carbon | -1.022 | -0.976 |
| C=CCC(C#CC)=NO + 1,3-butadiene (C=CC=C) → CC#CC(CC1CC=CCC1)=NO | Diels-Alder reaction with 1,3-butadiene | -1.775 | -1.113 |
| C=CCC(C#CC)=NO + hydrogen ([H][H]) → C=CCC(C#CC)NO | hydrogenation of the C=N bond | -0.491 | -0.117 |
*/

Flowchart of participants.

Study inclusion and exclusion criteria

The inclusion criteria are: 1) Age 9 to 11 years, 2) An SDQ total problems score in the subclinical range, i.e. 11-13 [21], 3) Parents must acknowledge mild problem behaviour in their child, 4) Parents are willing to work on their child's psychosocial problems.

The exclusion criteria are: 1) A diagnosis of developmental delay, developmental disorder (e.g. autism), conduct disorder or ADHD in the child, 2) Currently receiving treatment for behavioural problems, 3) A chronic disease for which three or more medical consultations in the past two months have been made, 4) Parental divorce, death or severe disease of someone to whom the child feels attached to (e.g. (grand)parent, sibling, friend, nanny) in the past two months, 5) Parents being in therapy for psychological or relationship problems, 6) Parents being unable to read or speak Dutch, 7) Severe and/or general behavioural or emotional problems beyond the scope of the Triple P level 3 intervention, 8) Suspected parental dysfunction, such as child maltreatment, psychiatric disease, alcohol or drug abuse.

What follows is a data listing that someone left in the article.
<<<
**Conformers (computed, gas phase, atoms numbered as in the SMILES, hydrogens last, ±0.4 kJ/mol)**

C1CC[C@H]2O[C@H]2[C@@H]2CCC[C@@H]2C1:

{"conformer": "1", "shape": "differs in other angles", "energy_above_the_lowest_kj_per_mol": 0.00}
{"conformer": "2", "shape": "differs in other angles", "energy_above_the_lowest_kj_per_mol": 9.59}
{"conformer": "3", "shape": "differs in other angles", "energy_above_the_lowest_kj_per_mol": 18.84}

FC(F)(F)[C@H]1CC[C@H]1Cl:

{"conformer": "1", "shape": "F1-C2-C5-C6 68°", "energy_above_the_lowest_kj_per_mol": 0.00}
{"conformer": "2", "shape": "F1-C2-C5-C6 77°", "energy_above_the_lowest_kj_per_mol": 4.88}
>>>

Randomisation procedure

At the clinic, a research assistant ensures that participants enrolled by CHPs are eligible or have to be excluded from the trial. Randomisation, based on a computer-generated randomisation programme, occurs at the level of individual children in sequence of entrance. To prevent unequal randomisation, participants are pre-stratified and randomised by centre using block randomisation (blocks of six).

Sample size

The SDQ will be the primary outcome measure for the power calculation. For an average 3-point decrease in SDQ total problems score, i.e. a change from the subclinical to the normal range, SD = 6 at alpha = 0.05 (two-sided) and beta = 0.20, 64 pairs of children need to be included with an initial SDQ total problems score between 11 and 13. As a loss to follow-up rate of 20% is expected, an initial study population of 80 pairs of children is needed in each treatment group (total: 160). This suffices to show an effect size of 0.5 of the Triple P programme regarding parent-reported child psychosocial problems and parenting problems.


Participants do not know which research group they will be assigned to. Nurses carrying out the treatment cannot be blinded for the allocated treatment. Since all follow-up questionnaires will be sent by mail, no direct influence by the researchers or the CHPs is likely to occur. After randomisation, all participants receive a research code unknown by the researcher. Therefore, analysis of the data by the researcher will be blind.


The intervention to be evaluated is Triple P level 3. Triple P is a multilevel system of family intervention which provides five levels of intervention of increasing strength [22]. Triple P intervention at level 3 (Primary Care Triple P) is a brief, narrow-focus parent programme that is aimed at parents with specific concerns about their child's behaviour or development [23]. It combines advice, rehearsal and self-evaluation to teach parents to manage a discrete child problem behaviour during four individual consultations of 20-30 minutes with the parents and their child (Table 1) [24].

Table 1 Overview of Triple P level 3 session content

To ensure the quality of delivery, intervention nurses completed a two-day training course delivered by the Netherlands Youth Institute and the developers of the programme and accreditation in levels 2 and 3 of the Triple P method by an accredited practitioner prior to the start of the project. The professionals conducting the interventions are all nurses employed in the PCH daily practice. Professional adherence to the Triple P method is warranted through several supervision sessions with an accredited practitioner.

Control condition

Families in the control condition will receive the usual care initiated by a CHP (i.e. a community nurse). Protocols on psychosocial problems of the PCH-organisations prescribe, in case of a deviant SDQ total problem score, that the CHPs verify the gravity of the situation with the parents and, sometimes, with the schoolteacher. If the parents acknowledge the behavioural problems in their child and experience parenting problems, the CHP will try to clarify the problem and provide parenting support (e.g. strategies, tips, tricks). Usually CHPs have three extra contacts at their disposal to provide parenting support. If the problem exceeds the expertise of the CHPs, the parents and child will be referred to a specialist (e.g. psychologist, psychiatrist, child welfare). All CHPs have at least a bachelor's degree in nursing, which means that they have completed four years of education. Most of them also have received a two year specialisation training in community nursing.

Outcome measures

The primary outcome of the study is problem behaviour of the child after intervention, measured by the (1) Strengths and Difficulties Questionnaire (SDQ) [20], 30 items divided into 5 subscales on prosocial behaviour, hyperactivity, emotional symptoms, conduct problems and peer problems and (2) the Eyberg Child Behavior Inventory (ECBI) [25], 36 items on parental perception of disruptive behaviour including intensity and problem score.

The secondary outcome of the study is parenting behaviour since the intervention aims at parenting as mediator. Parental competence and parenting style will be measured by the (1) Problem Setting and Behaviour Checklist (PSBC) [26], a 28-item rating scale that assesses how confident parents are in dealing with child behaviour problems in various settings and (2) the Parenting Scale (PS) [27], 30 items on parenting behaviour (permissiveness, overreactivity, verbosity). Parenting stress will be measured by (1) the Dutch Parental Stress Index (PSI) [28], 11 items on parenting stress, and (2) the 21-item Depression, Anxiety and Stress Scale (DASS) [29].

At baseline family characteristics will be assessed, i.e.: family situation, age of the parents, parental education, employment and financial situation of the parents, and the ethnicity of the parents and the child.

Data collection procedure

Data will be obtained by questionnaires. Participants will be asked to return each of the questionnaires within one week. To minimise loss to follow-up, the parents will be called by phone if the questionnaire has not been returned within one week. The outcome assessments will take place, regard for equal time intervals, directly after treatment (T1), six months (T2) and twelve months (T3) after treatment. Parents who complete all questionnaires will receive a gift voucher.


Statistical analysis will be performed according to the 'intention-to-treat' principle. With multiple measurements over time, data on subjects lost to follow-up will be handled by imputation techniques. Change in child behaviour and parenting behaviour will be expressed as standardised effect sizes. To analyse the development of the outcome measures in time, a longitudinal data analysis technique, i.e. random coefficient analysis, will be applied. Baseline characteristics of the parents in the two research groups will be compared using Chi-squared tests for categorical variables, Wilcoxon's test for ordinal variables, and t-tests for continuous variables. Reporting will follow the CONSORT guidelines.

Time frame of the study

The preparatory period will take six months. In this period, nurses will be trained to carry out the intervention (Triple P, level 3). Furthermore, CHPs will be trained in recruiting potential participants in the trial. The inclusion phase will last two years and the follow-up phase will be twelve months. Analysing data and reporting the findings will last for six months. Therefore, the total duration of the study will be four years.


This paper presents the design of a randomised controlled trial to investigate the effectiveness of a parenting programme (Triple P level 3) for parents of children with psychosocial problems after an initial, evidence based screening in routine PCH. Research on the effectiveness of interventions in routine PCH is very scarce [8] and no previous trial has been accomodated in a further evidence-based procedure.

Studying the effects of this intervention is important as it aims (1) to reduce the burden of disease of psychosocial problems in children [4, 5] and (2) to contribute to the use of evidence-based care for children with psychosocial problems. Furthermore, introducing an evidence-based programme may lead to a more recognisable and consistent approach to parenting support by the PCH.

This short intervention can be easily embedded in the regular procedure. If CHPs suspect parenting problems or behavioural problems in children due to incompetent parenting, they can offer help to parents in three extra contacts as is customary. If Triple P level 3 proves to be effective, this will be conducive to further implementation. CHPs as well as parents of children with mild problem behaviour may benefit from a structured approach to working on and solving problem behaviour in young children. If proven effective, level 3 of the Triple P programme in combination with an available evidence-based detection of psychosocial problems in children may lead to a comprehensive evidence-based method to reduce the burden of disease due to psychosocial problems. Governmental organisations and policymakers may use the results of this study to develop future policy concerning parenting support provided by community healthcare workers.

Strengths and limitations

A randomisation procedure is applied to reduce the risk of selection and allocation bias. Since participants do not know each other, mutual influencing is considered unlikely. A broad array of outcome measurements gains insight into the treatment effect in many areas of parenting and child behaviour. Furthermore, this study is original in evaluating the effectiveness of an intervention on parenting support in a preventive healthcare organisation (i.e. the Dutch PCH) delivered with regular staff from multiple centres. While the intervention will be carried out in the daily PCH practice, conclusions can be generalised without reservations which makes the external validity of the trial strong. The intention-to-treat analysis gives the trial high internal validity. Contrary to earlier studies, in this research the long-term effects will be assessed by measurements after twelve months after treatment.

There are also some limitations. This study does not provide an independent, professional evaluation of psychosocial problems in children apart from parental judgement. However, parental concerns are a good indicator of problems indentified by professional [30] and observational research is difficult to objectify. Furthermore, the effects of the intervention may depend on the CHPs affinity for parenting support and treatment adherence. Assessment of the effects of parenting support at the level of independent health care workers within this study would be to laborious.

The results of this study will become available in 2012.